You May Not Need a PDM After All

Why Onshape believes data management should be built into CAD.

PDM systems are important, but imperfect. Onshape says it has a better way. (Image courtesy of Onshape.)

PDM systems are important, but imperfect. Onshape says it has a better way. (Image courtesy of Onshape.)

Onshape has sponsored this post. 

Do you care about how your CAD data is stored? Actually, let’s rephrase that: Do you want to stop caring about how your CAD data is stored?

Today, many design engineers use product document management (PDM) systems to keep track of the hundreds, thousands, even millions of CAD files created during product development. PDM offers a way to organize this avalanche of data, and even more importantly, a way to control it. The bigger a design team and the more CAD data generated, the greater the need for strict control over who can access and edit which data and when.

The need for PDM became apparent as CAD came to dominate product design, so many PDM systems are now sold alongside their CAD counterparts. There are also third-party PDM systems available, and some organizations create their own systems to manage their CAD documents. Whatever the specifics of the system, PDM is better than nothing (and much better than Windows File Explorer).

However, PDM systems are not typically well-liked by end users. PDM can feel like a bureaucratic chore that gets in the way of a designer’s real work. And for all their efforts to keep CAD data under lock and key, PDM systems share inherent flaws that can work against this goal.

[calculated results, not part of this article]
/*
Isomers (computed, isolated molecules, 298.15 K, ±0.2 kcal/mol):

**C4H7F2NO**

isomer: relative enthalpy (kcal/mol)
OC[C@@H]1N[C@H]1C(F)F: 0.0
OC[C@@H]1N[C@@H]1C(F)F: 1.1

**C10H18BrN2O4PS**

CO[C@@H](C(C)(C)c1nnco1)S(=O)(=O)[C@H](Br)P(C)C: 0.0
CO[C@@H](C(C)(C)c1nnco1)S(=O)(=O)[C@@H](Br)P(C)C: 0.2

**C7H11NOS**

C=CC[C@@H]1C(=O)N[C@H]1SC: 0.0
C=CC[C@@H]1C(=O)N[C@@H]1SC: 1.6
*/

Perhaps there’s another way. Onshape, the cloud-based CAD system that was recently acquired by PTC for $470 million, believes that stand-alone PDM systems are the way of the past. Not that you should revert to manually searching through a mile-high stack of design files. Rather, what if you didn’t have files at all?

In this article, we’ll explore how Onshape believes it’s found a better way to manage product data.

PDM: Useful, But Flawed

PDM exists for a reason. Without it, design files would routinely be lost to the ether, copies would multiply like rabbits, conflicts would abound, and engineers would never know for certain if a file was up to date. These are big problems that can cost time and money, and delay product launches. A recent survey from found that 71 percent of product designers lose time because they accidentally used incorrect versions of design files.

How does PDM attempt to solve these problems? Essentially, PDM is an index of all your CAD data. It knows where files are located, understands which files are interdependent, and records earlier versions of files. It’s essentially data about data. But more than that, PDM systems are gatekeepers of data. If you want access to that data, you have to go through PDM first.

To edit a model, you first have to request the file from the PDM system (called a check-out). While you’re editing the file, no one else will be able to work on it—they’re forced to wait until you have checked the file back in. While this prevents multiple designers from unintentionally creating conflicts, it also bottlenecks a design by enforcing a serialized workflow.

As long as files remain locked in the PDM system, they’re stable. But as soon as a file is checked out, it can be copied and distributed endlessly. Let’s say, for instance, that an engineer checks out a file, emails it to a contractor, and checks it back into the PDM system. Now there are several copies of the file (one in the system, one on the engineer’s hard drive, one on his email server, one on the contractor’s email server, and one on the contractor’s hard drive). It would be very easy to mistakenly edit one of the copies. For example, the contractor might make a tweak to the file and send it back—but in the meantime, the PDM system file has been checked in and out by several other engineers. In this scenario, there’d be two conflicting versions of the file, despite PDM’s best efforts.

Has this ever happened to you? (Image courtesy of Onshape.)

Has this ever happened to you? (Image courtesy of Onshape.)

There are many further upsides and downsides to PDM that we don’t have time to cover in detail here. But perhaps the main problem with PDM is that it places an unnecessary burden on engineers. To constantly have to worry about checking files in and out can create mental overhead that could be better spent on designing.

How Onshape Manages Product Documents

Many CAD providers have begun to incorporate the cloud into their PDM systems. However, most of these implementations simply replicate the problems of local PDM systems. For instance, to check out a file in a cloud-based PDM system, you still must download that file from the cloud, and the cloud system will still lock other users from editing it.

Though Onshape is a cloud-based CAD system, it takes a fundamentally different approach to design data. Onshape doesn’t use files in the classic sense of the word. Rather, Onshape is built on top of a nonrelational database, and any changes to a design are simply updates to the database. In contrast, traditional PDM systems are relational databases that point to files and their associations with one another. To avoid getting too in the weeds here, this blog post from Onshape goes into much more detail.

The bottom line is that Onshape’s database approach enables a new way of interacting with design data. There’s never a question as to what is the most up-to-date version of a model, because there’s no files associated with that model—it’s just data in a database. For the same reason, multiple designers can edit the same model at the same time without ever causing conflicts. Best of all, users never have to check files in or out, because there are no files. Onshape’s database approach obviates the need for a separate PDM system—in a sense, PDM is built right in.

“Onshape is the first and only professional 3D CAD system where the CAD system and the CAD data live in one place in the cloud,” Onshape CEO Jon Hirschtick wrote in a blog post. “Neither the CAD system or the CAD data are ever copied anywhere. There’s no problem finding the latest version because there is only one place to look.”

PDM Without PDM

Keeping files organized and controlled is just part of a PDM system. PDM should facilitate product development with customizable approval workflows, automatic part numbering, advanced search filters, version control, real-time analytics, security features, collaboration tools, and more. A nonrelational database doesn’t automatically engender these additional features, but you’ll find them all in Onshape–the company has focused a lot of its development energy toward better design data management.

Example of real-time analytics in Onshape. (Image courtesy of Onshape.)

Example of real-time analytics in Onshape. (Image courtesy of Onshape.)

One of Onshape’s most interesting data management tools provides the ability to create branches of a model, similar to branching a Git repository. For example, you could create a test branch to experiment with a new idea while leaving the master model untouched. If you’re satisfied with your experiment, you can merge the branch back into the main design. This feature also enables designers to work on multiple engineering change orders at the same time, rather than enforcing the serial workflow that’s necessary with most PDM systems.

Every single update to a model is recorded in the Onshape database, allowing unlimited undos and redos. This record also allows for detailed analytics. Project managers can see exactly who made what changes and when, with updates occurring in real time. They can add and revoke user permissions as necessary. Additionally, they can share data with suppliers and contractors using a link, not an email, so there are never any unsecured copies.

Example of branches in Onshape. (Image courtesy of Onshape.)

Example of branches in Onshape. (Image courtesy of Onshape.)

Onshape occupies a unique position in the CAD landscape as the only platform that’s entirely in the cloud. While other CAD platforms make use of the cloud, they do so in ways that necessitate files, and those files necessitate separate PDM systems. With Onshape’s approach to managing design data, there are no files, so there’s no need for a separate PDM system.

But recognizing the value that PDM provides, Onshape still provides data management features like versioning, approval workflows, analytics, and more. For more information on data management in Onshape, visit the Onshape website.

Written by

Michael Alba

Michael is a senior editor at He covers computer hardware, design software, electronics, and more. Michael holds a degree in Engineering Physics from the University of Alberta.